How is your emotional state today? Stop reading for a moment, close your eyes and take a few deep breaths while scanning how you are feeling.
Keep in mind, feelings are temporary states, not fixed permanent traits. We can often stay fixated on feelings for longer than serves us, rather than let them go. On average a feeling comes and goes in 90 seconds- unless we cling to it.
We can think of certain emotions like primary colors, meaning the pure ones that are less complex and not yet blended. Experts on the topic debate a definitive list but we can consider these emotions to be pretty primary:
Easy to notice what you want more of right?
Unless you've been manic, it's safe to assume that everyone would be cool with having more joy or excitement in their life. There are not typically patterns of joy or excitement holding us back so we'll skip those for now.
Surprise is a mixed bag but doesn't create self limiting patterns either. Disgust is no fun but again there doesn't tend to be tangled emotional patterns here. There can be some pleasure associations in disgust but that is some shadow material for another day.
This leaves 5 core emotions that often create self limiting beliefs or hold us back. As we dive into our self exploration we do well to consider our relationships to these typical emotions patterns.
The below lists are not exhaustive but are a great starting point to see which of the "less pleasant" emotional patterns are controlling our lives to a greater or lesser extent. You can also think of these as toxic emotional residues that clog up our system.
Fear Patterns
Fear of...
Being wrong
Being right
Expressing myself
Trusting life
Trusting myself Â
Not being enough
Being too much
The future
Making a mistake
Being judged
That I am flawed, broken, or damaged
Not being liked
Being loved
Not being loved
Being worthy or not being worthy
What other people think of me
Being vulnerable
Being seen
Being unseen
Looking stupid, dumb or incompetent
Losing everything
Being homeless
Being poor
Being wealthy
Having no money
Running out of money
Having money
Not being in control
Being in control
Not doing enough
Doing too much
Not being supported
Being supported
Being abandoned Â
Being alone
Being forgotten
Guilt Patterns
(I feel bad about)
Guilt about...
Past actions/things I have done
My privilege
Having money/being wealthy (especially when others in the world are suffering)
Having no money/being poor (especially when others around you are well off)
Being happy/joyful/prosperous (especially when others in the world are suffering)
Being sad/depressed/lonely (especially when others around you are great)
Doing things just for fun
Not doing enough
Shame Patterns
(I AM bad because of)
Shame about...
Myself My body My sexuality My sexual preferences My actions/past actions My family
A group I belong to
My species
My beliefs
My education
My accomplishments or perceived lack thereof
My life situation
My job/work
My success/lack of success
Having money
Not having money
My ethnicity
Things that have happened to me
Anger Patterns
With myself With someone else
With how people act
With things that happened to me in the past
About a perceived injustice to myself
About a perceived injustice in the world/society
About a perceived injustice to someone else
Over how a situation turned out
That things went wrong
That things did not turn out how I had hoped
Sadness Patterns
Feeling hopeless...
About my future
About life
About a specific situation
Feeling depressed/sad...
About the loss of someone or something Feeling trapped/limited by...
My past My current situation My upbringing My ethnicity
Which of these feel true or charged for you?
Try some journaling or meditation on those as starting point. When was the last time you felt like that? The first time? This exercise can help you gain more insight and control of your life.
Becoming aware of these patterns is the first step towards letting go of the hold they have on you.

# Exercise
One line below contains "radical: anion". Quote it in full.

# Given
# Electron affinities of radicals, calculated (isolated molecules, 298.15 K, ±1.8 kJ/mol)

radical: anion | electron affinity (kJ/mol)
CC(Cl)CCC[NH]: CC(Cl)CCC[NH-] | 94.7
CC[C](Cl)C(N)=O: CC[C-](Cl)C(N)=O | 158.7
CC(Cl)C[CH]C#N: CC(Cl)C[CH-]C#N | 178.1
[CH2]C(=O)CC(Cl)CC: [CH2-]C(=O)CC(Cl)CC | 212.9
CCC(Cl)C([NH])=O: CCC(Cl)C([NH-])=O | 305.3

# Solution
radical: anion | electron affinity (kJ/mol)